Barred Surfperch

Barred Surfperch

Species Details

Amphistichus Argenteus



Onshore, Nearshore

1 - 1 lbs.

4" - 17"

Barred Surfperch (Amphistichus argenteus) Fish Description

Barred Surfperch, also known as silver perch, barreds, sand perch, surfperch, and silver surf fish, is one of the three large surfperch species. 

They are most distinguishable from the other surfperches by the presence of bronze or brassy bars and spots on their sides and by the absence of a red tail. Barred surfperch are predominantly brassy or silver in color, with olive-green to yellow-green hues on their back, and silver on their undersides.

Though most Barred surfperches have brass or gold bars on their sides with spots in-between, some Barred surfperches are seen without those bars on their sides. They have a slightly jutting upper jaw beyond their lower jaw, with the low edge of their eyes above the mouth. 

The dorsal spine of the Barred surfperch is shorter in comparison to the longest dorsal soft-rays. 


Diet and Size

Barred surfperches mainly consume sand crabs.

They can grow up to 17 in. in length, but averagely do not exceed 12 in. The maximum recorded weight of the Barred surfperch is 4.4 lbs.


Interesting Facts about Barred Surfperch

  • The scientific name of the Barred surfperch, Amphistichus argenteus, comes from the Greek word “Amphistichus,” meaning a double series, with regard to the two rows of teeth within each jaw. And “argenteus,” a Latin word meaning silvery.
  • The Barred surfperch is considered to be one of the main fish for sandy shore anglers from southern and central California anglers


Barred Surfperch - Fishing Techniques

For baiting the Barred surfperch, anglers can use sand crabs, sandworms, blood worms, shrimp, squid, cut fish, clams, mussels, and other small hard baits. But live sand crabs would be your best bet, as sand crabs consist of 90% of the Barred surfperch diet.

You can catch the Barred surfperch with just about any bait imaginable, as many others have caught this fish with nothing except plastic grubs. Choosing between light to medium tackles mainly depends on the conditions. The best waters for fishing these fish would be just outside the first set of breakers for you to find them.

 Several anglers commonly use a pyramid sinker, the size would be contingent on what would hold the bait in place. As for the line, an 8 to 20-pound test can work well. A high/low leader is frequently used for size 6 to 2 hooks.

Barred surfperch can be found and caught year-round, but the prime months to catch them would be around December-January in southern California. 


Habitat and Distribution

Barred surfperch are native to the inshore waters from northern California, US to southern Baja California, Mexico. And common to most sandy-shore, oceanfront piers, north of Pacifica Pier.

They are predominantly found in the surf of sand beaches, shallow waters, where markings blend with the wave churned waters, but also observed in trawl catches at depths up to 240 ft. Barred surfperch can also be seen near rocks, pilings, and other waters with good sources of cover and food. 


Task.
Write out the line below that has "### C[Si](C)(C)[SiH2]C[S".

Data.
/*
## Calculated bond dissociation enthalpies (isolated molecules, 298.15 K, some bonds left out, ±0.4 kcal/mol)

### C[Si](C)(C)C[SiH3]

bond: radicals formed; bond dissociation enthalpy (kcal/mol)
- C-Si: [CH2][Si](C)(C)C + [SiH3]; 88.6
- Si-H: C[Si](C)(C)C[SiH2] + [H] (hydrogen atom); 91.7
- C-Si: [CH3] (methyl radical) + C[Si](C)C[SiH3]; 92.6
- C-Si: C[Si](C)C + [CH2][SiH3]; 92.9
- C-H: [CH2][Si](C)(C)C[SiH3] + [H] (hydrogen atom); 101.4

### C[Si](C)(C)[SiH2]C[SiH3]

- Si-Si: C[Si](C)C + [SiH2]C[SiH3]; 78.8
- C-Si: C[Si](C)(C)[SiH2] + [CH2][SiH3]; 84.3
- C-Si: [CH2][SiH2][Si](C)(C)C + [SiH3]; 87.2
- C-Si: [CH3] (methyl radical) + C[Si](C)[SiH2]C[SiH3]; 88.3
- Si-H: C[Si](C)(C)[SiH]C[SiH3] + [H] (hydrogen atom); 88.4
- Si-H: C[Si](C)(C)[SiH2]C[SiH2] + [H] (hydrogen atom); 91.6
- C-H: [CH2][Si](C)(C)[SiH2]C[SiH3] + [H] (hydrogen atom); 100.2
*/

Answer.
### C[Si](C)(C)[SiH2]C[SiH3]